Family Guy has grown more and more bonkers over the years, introducing a multiverse and time travel. With an interesting cast of characters, great political satire, and hilarious Peter Griffin quotes, what’s not to love? With 2017 marking its 16th season, there is a whole lot of canon to the Family Guy Universe (FGU). And what do you get when you have a whole lot of canon in a universe? Fan theories.
Yes, Family Guy fan theories range from the truly preposterous to epiphanic. But who is Susie Swanson? Who is she really? One thing’s for sure: Family Guy poses a lot more questions than it does answers, and that can’t just be apathy towards its own continuity, right?
1. Family Guy Is Stewie’s Interpretation Of The World

Reddit user iFornication makes an interesting argument for why some people can understand Stewie and why some can’t: because the entire show is a manifestation of Stewie’s perception of the world, i.e., “How an infant sees the world and tries to understand it from his limited knowledge.” The Redditor argues that the shenanigans of the show are extremely exaggerated because it’s all from a baby’s perspective. His most compelling point is that Brian has the ability to talk, due to the fact that Stewie just understands the dog as a member of the family, all of whom can speak.
2. There Was Another Griffin Child Who Died
Although this deleted Reddit user denigrates his own argument that Peter and Lois had a son who died, it’s actually somewhat convincing and the comments help it along. The user points out that Peter explicitly states they had a son who died, and even though it’s in a gag, it doesn’t change the fact that he said it. 789yugemos points out in the comments that there is even a throwaway gag depicting another child.
3. Brian’s Substance Abuse Issues Are Reflected In The (D)Evolution Of His Character

Uber-confident Reddit user GrandmasterSexay makes a rather compelling argument that over time, Brian’s alcoholism has morphed his character, just as the disease does to its victims in real life. He argues that Brian becomes “dumber” over time because he has his “wires crossed,” referring to the degenerative effects that alcoholism has on the brain. That said, GrandmasterSexay’s categorization of it as “progressive d**chiness” may be a tad harsh.
4. Pre-Cancellation And Post-Cancellation Are Different Universes

Reddit user hohoswackyquest has a flawless explanation for why the first three seasons of Family Guy are bad and weird, and why the characters are all different from the rest of the series after it came back from being canceled: they’re two different universes. Most of hohoswackyquest’s argument lies in how different the characters are, especially how Meg is actually loved by her parents pre-cancellation. And the Redditor explains the time travel episode, “Back to the Pilot,” where Stewie and Brian go back to the pilot by claiming they didn’t time travel, but actually went to a parallel universe.
Damn. Maybe hohoswackyquest’s right. OR! Maybe the writers had to change everything about the show because it wasn’t good, hence the cancellation.
5. Brian Is Intelligent Because He’s A Human In A Dog Body

Although Family Guy has been on air roughly since the Carter administration, there are still aspects of the Griffin families life that remain mysterious. For example: Exactly why is Brian Griffin intelligent?
A writer at WhatCulture theorizes that Brian is smarter than your average dog because he was once a human who had his brain inserted into a canine body by the CIA. Remember, Family Guy is set in the same universe as American Dad!
In American Dad!, the talking goldfish Klaus is actually a German athlete who had his brain swapped with a fish by the CIA. It’s entirely possible, then, that all the intelligent animal characters in Seth McFarlane’s shared animated universe are the product of illegal experimentation by the CIA, including Brian Griffin.
6. Susie Swanson Is Avery Bullock

(numbers from a calculation from elsewhere)
/*
## Median bond lengths in relaxed crystals (computed)

bond   neighbours  average length, median (Å)  average length, middle 80% (Å)  crystals  example
Yb–Se  6           2.82                        2.76–2.93                       30        CsCoYbSe3

---

## Yb–Se compounds (±3 kJ/mol per atom of the compound)

- YbSe: Se per Yb 1.00, formation energy per Yb -397 kJ/mol, formation energy per Se -397 kJ/mol
- Yb3Se4: Se per Yb 1.33, formation energy per Yb -443 kJ/mol, formation energy per Se -332 kJ/mol
- Yb5Se7: Se per Yb 1.40, formation energy per Yb -444 kJ/mol, formation energy per Se -317 kJ/mol
- Yb2Se3: Se per Yb 1.50, formation energy per Yb -449 kJ/mol, formation energy per Se -300 kJ/mol
- YbSe2: Se per Yb 2.00, formation energy per Yb -448 kJ/mol, formation energy per Se -224 kJ/mol

3 YbSe + Se -> Yb3Se4: -138 ± 30 kJ/mol, or -138 per Se
5 Yb3Se4 + Se -> 3 Yb5Se7: -22 ± 130 kJ/mol, or -22 per Se
2 Yb5Se7 + Se → 5 Yb2Se3: -50 ± 90 kJ/mol, or -50 per Se
Yb2Se3 + Se -> 2 YbSe2: 2 ± 20 kJ/mol, or 2 per Se

---

## Solid-state reactions, energies at 0 K

Yb2Se3 + Ce2Se3 → 2 YbCeSe3   -0.22 ± 0.3 eV
GaN + 2 Sr3N2 → Sr6GaN5   -1.14 ± 0.4 eV
MnS + CaS → CaMnS2   0.09 ± 0.09 eV
3 BaO + 2 TeO3 → Ba3Te2O9   -6.46 ± 0.4 eV
WO3 + Tb2O3 → Tb2WO6   -1.46 ± 0.15 eV
2 ZrO2 + Ce2O3 → Ce2Zr2O7   -0.86 ± 0.18 eV
PbF4 + CuF2 → CuPbF6   -0.20 ± 0.06 eV
Na2Se + Ce2Se3 → 2 NaCeSe2   -0.70 ± 0.2 eV
2 Li3N + Ge3N4 → 3 Li2GeN2   -3.25 ± 0.5 eV
3 SrO + 2 RuO2 → Sr3Ru2O7   -1.42 ± 0.2 eV

---

## Mixtures of solids and their lowest-energy products at 0 K

Yb2Se3 + 2 Cs = Cs2Se + 2 YbSe
Formation energies (eV): Yb2Se3 -9.317; Cs 0.000; Cs2Se -3.876; YbSe -4.114.
ΔE = 1×(-3.876) + 2×(-4.114) − 1×(-9.317) − 2×(0.000) ≈ -2.79 ± 0.3 eV

CrI3 + PI3: no products of lower energy found

---

Yb2Se3 + Np2Se5: no products of lower energy found
RuSe2 + Tm2Se3: no products of lower energy found
GaI3 + TiI4: no products of lower energy found
BI3 + Sm -> B + SmI3   -131 ± 2 kcal/mol
5 PbCl2 + 4 Ta -> 5 Pb + 2 Ta2Cl5   -52 ± 9 kcal/mol
AgI + Rb -> Ag + RbI   -65 ± 1.4 kcal/mol
ReCl4 + Ti -> Re + TiCl4   -116 ± 3 kcal/mol
TlBr3 + Y -> Tl + YBr3   -151 ± 2 kcal/mol
PuO2 + Tl: no products of lower energy found
BaSe + Rh: no products of lower energy found

---

## Isostructural YbX2Si2, X = Cu, Ag and Au, I4/mmm (No. 139) (±5 kJ/mol per atom)

| compound | a (Å) | c (Å) | volume per formula unit (Å³) | X–Si distance (Å) | formation energy from the elements (kJ/mol) |
| --- | --- | --- | --- | --- | --- |
| YbCu2Si2 | 3.941 | 9.934 | 77.1 | 2.37 | -224 |
| YbAg2Si2 | 4.162 | 10.592 | 91.7 | 2.57 | -133 |
| YbAu2Si2 | 4.256 | 10.051 | 91.0 | 2.53 | -220 |

---

## Relaxed crystal structures (±1.2 kcal/mol per atom)

### Yb3Sm
Space group P6_3/mmc (No. 194), 8 atoms in the conventional cell
Cell: a = 7.497 Å, c = 6.094 Å
Yb ×6 at 0.3369 0.1685 0.7500; neighbours 8 Yb at 3.71–3.79 Å, 4 Sm at 3.72–3.75 Å
Sm ×2 at 0.6667 0.3333 0.2500; neighbours 12 Yb at 3.72–3.75 Å
Volume 148.3 Å³ per formula unit, formation energy 5 kcal/mol

---

### LuCl3O6
Space group P-1 (No. 2), 20 atoms in the conventional cell
Cell: a = 5.825 Å, b = 6.854 Å, c = 9.719 Å, α = 76.50 °, β = 75.62 °, γ = 82.93 °
Lu ×2 at 0.2398 0.6800 0.5103; neighbours 6 O at 2.12–2.41 Å, 7 Cl at 2.84–3.58 Å
Cl ×2 at 0.0556 0.9757 0.6777; neighbours 1 O at 1.66 Å, 2 Lu at 2.84–3.23 Å
Cl ×2 at 0.2761 0.3292 0.7982; neighbours 1 O at 1.67 Å, 2 Lu at 3.27–3.58 Å
*/

It is well established that American Dad! and Family Guy exist in the same universe. It is also established that little Susie Swanson’s inner monologue is voiced by Patrick Stewart, who also voices Avery Bullock. That’s just a funny subversion of expectations, right? Wrong! In American Dad!, the CIA has a device that allows a person to remotely control an avatar of any shape or size. In “Virtual In-Stanity,” Bullock does indeed have an avatar: a baby. He utilizes this avatar for, er, nutritional purposes. Redditor TCromps takes this a step further and theorizes Joe and Bonnie’s daughter, Susie, is one of Bullock’s avatars. Set your phasers to mind blown.
7. Family Guy Is A TV Show Within A TV Show

There are actually competing theories on this: some argue that Family Guy is a TV show within American Dad!, and others argue the reverse, while others still contend they’re TV shows within each other. (Whooooa. Can you taste the rainbow yet?)
Redditor GrandmasterSexay kind of argues the last, but with a twist: Family Guy has always been a TV show within a TV show, but American Dad! became such over time. His best evidence is an American Dad! episode where Stan lists his favorite fictional dogs, one of whom is Brian. Not to mention Season 15, Episode 4, “Inside Family Guy,” in which the audience gets a behind-the-scenes look at the what the actors who play the Griffins go through to film the show on a weekly basis. There’s also a scene in American Dad! where they “cut filming” to celebrate their 1,000th vagina joke, revealing a set and production crew. So there’s that.
8. Family Guy Has Grown Progressively Darker For A Reason

The aptly named darkrabbit713 pontificates on the increasingly dark tone of Family Guy. This user breaks down each character and their “haunting” experiences, and argues that this community of tragic souls fleshes out over time until fans are left with a dark reality.
Here’s the TL;DR: “Family Guy explores the traumatic events that mold a seemingly-normal neighborhood into a dark, destructive, and dysfunctional cast of characters.”
9. Meta Brian Is The Writer Of Family Guy

(numbers from a calculation from elsewhere)
=====
## Crystal structures (calculated, machine-learned potential, ±1.2 kcal/mol per atom)

### VH5NSe2O7
Space group P2_1 (No. 4), 32 atoms in the conventional cell
Cell: a = 3.983 Å, b = 10.465 Å, c = 7.892 Å, β = 97.56 °
V ×2 at 0.4249 0.7474 0.9536; neighbours 6 O at 1.62–2.36 Å
H ×2 at 0.5502 0.0066 0.5228; neighbours 1 O at 1.03 Å
H ×2 at 0.0193 0.1708 0.5078; neighbours 1 N at 1.02 Å
H ×2 at 0.0018 0.8307 0.4742; neighbours 1 N at 1.04 Å
H ×2 at 0.3234 0.2513 0.6261; neighbours 1 N at 1.02 Å
H ×2 at 0.2896 0.2629 0.4137; neighbours 1 N at 1.02 Å
Se ×2 at 0.7081 0.0047 0.8155; neighbours 3 O at 1.69–1.73 Å
Se ×2 at 0.2897 0.9886 0.1951; neighbours 3 O at 1.67–1.72 Å
N ×2 at 0.1575 0.2537 0.5158; neighbours 4 H at 1.02 Å
O ×2 at 0.4281 0.1153 0.8669; neighbours 1 Se at 1.69 Å, 1 V at 2.01 Å
O ×2 at 0.5719 0.8824 0.1244; neighbours 1 Se at 1.72 Å, 1 V at 1.99 Å
O ×2 at 0.4610 0.8746 0.7683; neighbours 1 Se at 1.69 Å, 1 V at 2.00 Å
O ×2 at 0.5412 0.1214 0.2296; neighbours 1 Se at 1.71 Å, 1 V at 1.97 Å
O ×2 at 0.7345 0.0506 0.6069; neighbours 1 H at 1.03 Å, 1 Se at 1.73 Å
O ×2 at 0.2928 0.9413 0.3973; neighbours 1 Se at 1.67 Å
O ×2 at 0.0195 0.7475 0.9611; neighbours 2 V at 1.62–2.36 Å
Volume 163.0 Å³ per formula unit, formation energy -420 kcal/mol

### ZnH20N2Se2O14
Space group P2_1/c (No. 14), 78 atoms in the conventional cell
Cell: a = 6.388 Å, b = 12.477 Å, c = 9.238 Å, β = 106.30 °
Zn ×2 at 0.0000 0.0000 0.0000; neighbours 6 O at 2.06–2.11 Å
H ×4 at 0.5493 0.1870 0.4225; neighbours 1 N at 1.03 Å
H ×4 at 0.9451 0.5960 0.2399; neighbours 1 O at 0.98 Å
H ×4 at 0.8059 0.3264 0.9226; neighbours 1 N at 1.03 Å
H ×4 at 0.6220 0.4148 0.8256; neighbours 1 N at 1.03 Å
H ×4 at 0.6165 0.2884 0.7625; neighbours 1 N at 1.02 Å
H ×4 at 0.1008 0.8824 0.2554; neighbours 1 O at 0.97 Å
H ×4 at 0.0046 0.6863 0.3624; neighbours 1 O at 0.98 Å
H ×4 at 0.3156 0.5825 0.7175; neighbours 1 O at 0.98 Å
H ×4 at 0.6743 0.8586 0.9762; neighbours 1 O at 0.98 Å
H ×4 at 0.6641 0.9455 0.0944; neighbours 1 O at 0.98 Å
Se ×4 at 0.7358 0.8714 0.4165; neighbours 4 O at 1.62–1.65 Å
N ×4 at 0.6483 0.3354 0.8569; neighbours 4 H at 1.02 Å
O ×4 at 0.1654 0.6060 0.6729; neighbours 2 H at 0.97 Å, 1 Zn at 2.11 Å
O ×4 at 0.2955 0.0658 0.9988; neighbours 2 H at 0.98 Å, 1 Zn at 2.06 Å
O ×4 at 0.0379 0.1768 0.6088; neighbours 1 Se at 1.64 Å
O ×4 at 0.0386 0.8875 0.8415; neighbours 2 H at 0.98 Å, 1 Zn at 2.09 Å
O ×4 at 0.3930 0.0550 0.7286; neighbours 1 Se at 1.64 Å
O ×4 at 0.2144 0.4434 0.9311; neighbours 1 Se at 1.62 Å
O ×4 at 0.4258 0.2709 0.0716; neighbours 1 Se at 1.65 Å
Volume 353.3 Å³ per formula unit, formation energy -884 kcal/mol
=====
The article goes on here.

In what might even be fifth-wall breaking, Reddit user raaaaaaaalphie argues that Brian is writing all of the events of Family Guy, which explains why he is often painted as the voice of reason. It also explains why episodes that don’t include the entire cast always include him (i.e., the Brian and Stewie adventures). raaaaaaaalphie even proffers a series finale in which Brian goes to Fox to pitch his show idea.